Input.
____________
Conformers, computed (gas phase, atoms numbered as in the SMILES, hydrogens last, machine-learned potential, ±0.1 kcal/mol)

N=C(CC=O)OCN:

conformer,shape,relative energy (kcal/mol)
1,N1-C2-C3-C4 -113°; C2-C3-C4-O5 128°; N1-C2-O6-C7 -1°; C2-O6-C7-N8 72°; O6-C7-N8-H15 -65°,0.00
2,N1-C2-C3-C4 180°; C2-C3-C4-O5 123°; N1-C2-O6-C7 0°; C2-O6-C7-N8 72°; O6-C7-N8-H15 -65°,1.53
3,N1-C2-C3-C4 111°; C2-C3-C4-O5 -131°; N1-C2-O6-C7 -1°; C2-O6-C7-N8 180°; O6-C7-N8-H15 -61°,1.61
4,N1-C2-C3-C4 121°; C2-C3-C4-O5 138°; N1-C2-O6-C7 1°; C2-O6-C7-N8 180°; O6-C7-N8-H15 61°,2.06
5,N1-C2-C3-C4 103°; C2-C3-C4-O5 -6°; N1-C2-O6-C7 -5°; C2-O6-C7-N8 -175°; O6-C7-N8-H15 61°,2.30

N=C(CC=O)OCO:

conformer,shape,relative energy (kcal/mol)
1,N1-C2-C3-C4 -1°; C2-C3-C4-O5 2°; N1-C2-O6-C7 -4°; C2-O6-C7-O8 67°; O6-C7-O8-H15 -72°; hydrogen bond N1-H···O5 2.06 Å; hydrogen bond O8-H···N1 2.14 Å,0.00
2,N1-C2-C3-C4 -114°; C2-C3-C4-O5 129°; N1-C2-O6-C7 5°; C2-O6-C7-O8 -68°; O6-C7-O8-H15 71°; hydrogen bond O8-H···N1 2.14 Å,0.55
3,N1-C2-C3-C4 -111°; C2-C3-C4-O5 131°; N1-C2-O6-C7 -2°; C2-O6-C7-O8 67°; O6-C7-O8-H15 -72°; hydrogen bond O8-H···N1 2.15 Å,0.57
4,N1-C2-C3-C4 2°; C2-C3-C4-O5 1°; N1-C2-O6-C7 0°; C2-O6-C7-O8 179°; O6-C7-O8-H15 70°; hydrogen bond N1-H···O5 2.07 Å,4.67

N=C(CC=O)OCc1ccccc1:

conformer,shape,relative energy (kcal/mol)
1,N1-C2-C3-C4 -106°; C2-C3-C4-O5 136°; N1-C2-O6-C7 6°; C2-O6-C7-C8 84°; O6-C7-C8-C9 75°,0.00
2,N1-C2-C3-C4 -119°; C2-C3-C4-O5 128°; N1-C2-O6-C7 0°; C2-O6-C7-C8 178°; O6-C7-C8-C9 87°,0.25
3,N1-C2-C3-C4 120°; C2-C3-C4-O5 143°; N1-C2-O6-C7 4°; C2-O6-C7-C8 84°; O6-C7-C8-C9 78°,0.81
4,N1-C2-C3-C4 175°; C2-C3-C4-O5 128°; N1-C2-O6-C7 1°; C2-O6-C7-C8 -178°; O6-C7-C8-C9 -83°,1.86
5,N1-C2-C3-C4 -108°; C2-C3-C4-O5 2°; N1-C2-O6-C7 11°; C2-O6-C7-C8 163°; O6-C7-C8-C9 -57°,2.13

N=C(CCC(=O)O)OCCN:

conformer,shape,relative energy (kcal/mol)
1,N1-C2-C3-C4 -115°; C2-C3-C4-C5 67°; C3-C4-C5-O6 81°; C4-C5-O7-H17 2°; N1-C2-O8-C9 9°; hydrogen bond O7-H···N11 1.83 Å,0.00
2,N1-C2-C3-C4 89°; C2-C3-C4-C5 -75°; C3-C4-C5-O6 -14°; C4-C5-O7-H17 178°; N1-C2-O8-C9 -1°,1.60
3,N1-C2-C3-C4 -90°; C2-C3-C4-C5 73°; C3-C4-C5-O6 18°; C4-C5-O7-H17 -178°; N1-C2-O8-C9 0°,1.68
4,N1-C2-C3-C4 94°; C2-C3-C4-C5 -74°; C3-C4-C5-O6 -14°; C4-C5-O7-H17 178°; N1-C2-O8-C9 -1°,2.56
5,N1-C2-C3-C4 52°; C2-C3-C4-C5 64°; C3-C4-C5-O6 8°; C4-C5-O7-H17 -179°; N1-C2-O8-C9 -6°,2.66

N=C(CCC(=O)O)OCCc1ccccc1:

conformer,shape,relative energy (kcal/mol)
1,N1-C2-C3-C4 107°; C2-C3-C4-C5 69°; C3-C4-C5-O6 62°; C4-C5-O7-H22 175°; N1-C2-O8-C9 -3°,0.00
2,N1-C2-C3-C4 -114°; C2-C3-C4-C5 -175°; C3-C4-C5-O6 3°; C4-C5-O7-H22 -179°; N1-C2-O8-C9 5°,1.85
3,N1-C2-C3-C4 123°; C2-C3-C4-C5 178°; C3-C4-C5-O6 -2°; C4-C5-O7-H22 180°; N1-C2-O8-C9 2°,2.64
4,N1-C2-C3-C4 -137°; C2-C3-C4-C5 57°; C3-C4-C5-O6 -134°; C4-C5-O7-H22 180°; N1-C2-O8-C9 0°,3.46
5,N1-C2-C3-C4 -128°; C2-C3-C4-C5 61°; C3-C4-C5-O6 72°; C4-C5-O7-H22 0°; N1-C2-O8-C9 4°,3.55

N=C(CCC(=O)O)OCF:

conformer,shape,relative energy (kcal/mol)
1,N1-C2-C3-C4 -92°; C2-C3-C4-C5 73°; C3-C4-C5-O6 14°; C4-C5-O7-H16 -178°; N1-C2-O8-C9 1°,0.00
2,N1-C2-C3-C4 3°; C2-C3-C4-C5 69°; C3-C4-C5-O6 22°; C4-C5-O7-H16 -178°; N1-C2-O8-C9 10°,0.19
3,N1-C2-C3-C4 -122°; C2-C3-C4-C5 -178°; C3-C4-C5-O6 4°; C4-C5-O7-H16 -179°; N1-C2-O8-C9 0°,0.47

-----

Relaxed molecules: calculated positions (Å); atoms in the order of the SMILES, hydrogens last

CC(=O)NCCOS(C)(=O)=O:

C1: at (2.985, -0.142, 0.032)
C2: at (1.988, 0.852, -0.500)
O3: at (2.041, 2.044, -0.253)
N4: at (0.991, 0.323, -1.270)
____________

To do.
Count the lines above that hold "CCC"?

Result.
3

200 Inn Names for You



I found this on my hard drive while doing some coding. It’s the output from an old inn name generator. I thought I would post it here for your perusal. Enjoy!

The Aristocrat, Aristocrat and Bear
The Laughing Wench
The Pixie, Wyvern and Pixie
The Sad Pixie
The Eagle, Dog and Castle
The Black Falcon
The Running Shield
The Falcon and Thief
The Wench o’ Wench
The Dancing Needle
The Aristocrat, Aristocrat and Bear
The Laughing Wench
The Pixie, Wyvern and Pixie
The Sad Pixie
The Eagle, Dog and Castle
The Black Falcon
The Running Shield
The Falcon and Thief
The Wench o’ Wench
The Dancing Needle
The Wagon, Castle and Eagle
The Chair o’ Needle
The Cat and Needle
The Chair, Wheel and Chair
The Singing Bear
The Cat o’ Thief
The Wench, Table and Table
The Wench, Mug and Haystack
The Chair and Thief
The Falcon and Thief
The Cat o’ Cat
The Dragon and Sword
The Needle and Castle
The Wheelbarrow and Bench
The Wagon, Horse and Chair
The Shield o’ Bat
The Horse, Needle and Bat
The Thief o’ Bench
The Courtyard o’ Bear
The Bench and Cat
The Dog, Bench and Haystack
The Pixie and Haystack
The Dragon, Courtyard and Vineyard
The Falcon, Wagon and Wyvern
The Sword o’ Hat
The Castle, Dog and Shield
The Two Beer
The Black Falcon
The Hat, Falcon and Table
The Haystack, Pixie and Falcon
The Needle and Wyvern
The Castle, Needle and Courtyard
The Haystack o’ Beer
The Bench o’ Wench
The Bear and Cat
The Bat and Eagle
The Wyvern, Wench and Thief
The Drinking Shield
The Oak Thief
The Sitting Chair
The Running Chair
The Broken Beer
The Wagon o’ Eagle
The Mug, Dragon and Table
The Bench o’ Wheel
The Golden Mug
The Falcon o’ Dragon
The Courtyard and Thief
The Sword, Haystack and Pixie
The Dragon and Bench
The Bat o’ Bench
The Haystack and Falcon
The Drinking Eagle
The Thief o’ Wheel
The Bat and Dog
The Falcon o’ Falcon
The Vineyard and Eagle
The Chair and Wagon
The Aristocrat and Wench
The Sitting Wench
The Falcon, Bat and Eagle
The Shield and Dog
The Vineyard o’ Chair
The Wyvern, Cat and Thief
The Dragon o’ Thief
The Dog and Horse
The Shield o’ Aristocrat
The Cat, Mug and Horse
The Aristocrat and Bench
The Thief o’ Wench
The Bat and Wyvern
The Dragon and Pixie
The Horse o’ Castle
The Bat and Vineyard
The Bench, Wench and Bear
The Black Hat
The Sword and Wench
The Wheelbarrow and Hat
The Needle and Dragon
The Eagle and Castle
The Happy Sword
The Haystack, Cat and Bat
The Sitting Thief
The Bear, Wheelbarrow and Haystack
The Wheel and Bat
The Beer, Haystack and Horse
The Eagle and Beer
The Wagon o’ Beer
The Aristocrat, Cat and Table
The Sword and Dragon
The Black Needle
The Beer o’ Eagle
The Horse o’ Wagon
The Castle, Falcon and Wyvern
The Mad Mug
The Table o’ Shield
The Dragon, Courtyard and Needle
The Haystack and Bat
The Mug and Beer
The Shield, Pixie and Bat
The Beer and Wench
The Hat o’ Needle
The Vineyard and Pixie
The Happy Haystack
The Mug o’ Vineyard
The Horse o’ Chair
The Sitting Mug
The Thief o’ Eagle
The Black Wyvern
The Running Wyvern
The Wheel o’ Sword
The Wagon and Falcon
The Wheel o’ Vineyard
The Dancing Vineyard
The Wench, Table and Hat
The Wheel, Dragon and Cat
The Broken Pixie
The Silver Beer
The Bear, Bear and Pixie
The Wench, Dog and Table
The Wheel and Mug
The Hat and Wheel
The Beer o’ Haystack
The Sword and Thief
The Mug o’ Falcon
The Vineyard, Table and Wench
The Aristocrat and Needle
The Wench and Wheelbarrow
The Dog o’ Vineyard
The Dog, Wheel and Courtyard
The Bat and Dragon
The Dancing Hat
The Horse, Pixie and Eagle
The Sword and Wench
The Pixie and Haystack
The Broken Table
The Bat and Aristocrat
The Haystack and Vineyard
The Cat and Chair
The Needle o’ Table
The Needle, Wheel and Wheelbarrow
The Bat and Mug
The Oak Wheelbarrow
The Chair, Pixie and Thief
The Running Needle
The Castle o’ Falcon
The Wagon, Courtyard and Pixie
The Wheelbarrow o’ Wheelbarrow
The Pixie o’ Sword
The Thief and Vineyard
The Sword, Bat and Horse
The Thief o’ Courtyard
The Sad Wheelbarrow
The Falcon, Chair and Bat
The Needle o’ Aristocrat
The Running Dog
The Dragon, Bear and Wench
The Beer, Horse and Wheel
The Wench and Wheel
The Happy Wagon
The Sad Sword
The Bench, Beer and Mug
The Aristocrat o’ Chair
The Wheelbarrow o’ Wheelbarrow
The Haystack o’ Sword
The Silver Wagon
The Dragon o’ Horse
The Hungry Table
The Two Courtyard
The Needle o’ Dragon
The Wheel o’ Bat
The Black Castle
The Bench o’ Mug
The Wheelbarrow o’ Bear
The Wheel and Beer
The Bear o’ Sword
The Haystack o’ Wench
The Chair and Wagon
The Hat, Castle and Hat
The Drinking Pixie
The Beer o’ Bench
The Golden Pixie
The Sad Haystack
The Wench, Haystack and Horse
The Needle and Shield
The Sitting Table
The Aristocrat, Wheelbarrow and Falcon
The Wheelbarrow o’ Wheel
The Haystack and Eagle
The Aristocrat, Table and Wyvern